Spring is my favorite time of the year. The strain of calving season is wrapping up, and the days are getting longer with warm weather setting in for good. Not only is it an exciting time to think about which bulls to use for next year’s calf crop, but the opportunity to cut back on the feed bill by turning cows out to pasture is a huge financial relief. Producers who’ve had adequate moisture have access to lush pastures at the height of herd nutritional demands of lactation, uterine repair and growth.

Cassady chris
Senior Manager of Beef Technical Sales / BioZyme

Keep in mind that the grass isn’t always greener on the other side of the fence, and considerations must be taken during spring turnout. Fortunately, tools and technologies are available to help maneuver these nutritional hurdles and ensure you meet the basic production goals of effective, easy breeding.

It is well established that reproductive success is predicated on adequate nutrition and health of the herd. In fact, reproduction is not essential for life and is the first biological system to fail if health challenges arise and energy, protein and micronutrient demands aren’t met. Truthfully, we need to look at our pastures no differently than we look at any other rations for the cow herd throughout the year. Our herds become well adapted to our winter feeding strategies, and it’s imperative to ensure we don’t expose the herd to nutritional challenges by turning out to pasture not knowing what is available. I recommend testing your forages, and you may be surprised at the results.

Pasted in at this point: a table of results
<<<
Crystal structures of LiPr2Br2O4 (calculated, from a machine-learned potential, ±1.4 kcal/mol)

a) P1, 169.2 Å³ per formula unit, energy above the lowest 0.9 kcal/mol; a = 4.123 Å, b = 6.638 Å, c = 6.997 Å, α = 112.1 °, β = 90.8 °, γ = 105.8 °
   Li: 2 O at 1.93–2.31 Å, 3 Br at 2.66–2.81 Å
   Pr: 5 to 6 O at 2.03–2.50 Å, 3 Br at 3.02–3.28 Å
   Br: 1 to 2 Li at 2.66–2.81 Å, 3 Pr at 3.02–3.28 Å
   O: 0 to 1 Li at 1.93–2.31 Å, 2 to 3 Pr at 2.03–2.50 Å, 0 to 1 O at 1.51 Å
b) Cm, 164.5 Å³ per formula unit, energy above the lowest 0.0 kcal/mol; a = 11.583 Å, b = 4.144 Å, c = 7.661 Å, β = 116.5 °
   Li: 2 O at 1.95–2.01 Å, 2 Br at 2.56 Å
   Pr: 5 to 6 O at 1.98–2.60 Å, 3 Br at 3.04–3.33 Å
   Br: 0 to 2 Li at 2.56 Å, 3 Pr at 3.04–3.33 Å
   O: 2 to 3 Pr at 1.98–2.60 Å, 0 to 1 Li at 1.95–2.01 Å, 0 to 1 O at 1.50 Å
c) Pm, 157.9 Å³ per formula unit, energy above the lowest 6.4 kcal/mol; a = 5.974 Å, b = 4.128 Å, c = 6.937 Å, β = 112.6 °
   Li: 1 O at 1.87 Å, 3 Br at 2.43–2.50 Å
   Pr: 6 O at 1.95–2.66 Å, 4 Br at 3.04–3.90 Å
   Br: 1 to 2 Li at 2.43–2.50 Å, 4 Pr at 3.04–3.90 Å
   O: 3 Pr at 1.95–2.66 Å, 0 to 1 O at 1.51 Å, 0 to 1 Li at 1.87 Å
d) Pm, 159.4 Å³ per formula unit, energy above the lowest 18.7 kcal/mol; a = 6.036 Å, b = 4.170 Å, c = 6.870 Å, β = 112.8 °
   Li: 1 O at 1.89 Å, 3 Br at 2.42–2.51 Å
   Pr: 6 O at 2.29–2.64 Å, 4 Br at 3.03–3.84 Å
   Br: 1 to 2 Li at 2.42–2.51 Å, 4 Pr at 3.03–3.84 Å
   O: 0 to 1 Li at 1.89 Å, 3 Pr at 2.29–2.64 Å, 0 to 1 O at 1.51 Å

---

Crystal structures of LiPr2Pa2O8 (±7 meV/atom)

1) C2, 184.8 Å³ per formula unit, relative energy 95 meV/atom; a = 7.239 Å, b = 9.208 Å, c = 6.612 Å, β = 123.0 °
   Li: 4 O at 1.86–2.03 Å
   Pr: 6 to 8 O at 2.28–2.84 Å
   Pa: 6 to 8 O at 2.16–2.54 Å
   O: 0 to 1 Li at 1.86–2.03 Å, 1 to 2 Pr at 2.28–2.84 Å, 1 to 2 Pa at 2.16–2.54 Å
2) Imm2, 168.1 Å³ per formula unit, relative energy 0 meV/atom; a = 5.520 Å, b = 5.560 Å, c = 10.955 Å
   Li: 8 O at 2.26–2.39 Å
   Pr: 8 O at 2.42–2.49 Å
   Pa: 8 O at 2.31–2.42 Å
   O: 2 Pa at 2.31–2.42 Å, 1 Li at 2.26–2.39 Å, 2 Pr at 2.42–2.49 Å

---

Crystal structures of LiPr2Ta2Cl2O7

1) C2/m, 193.4 Å³ per formula unit, energy above the lowest 0 meV/atom; a = 15.307 Å, b = 3.997 Å, c = 6.954 Å, β = 114.6 °
   Li: 4 O at 2.00 Å, 2 Cl at 2.57 Å
   Pr: 6 O at 2.34–2.58 Å, 3 Cl at 2.92 Å
   Ta: 6 O at 1.95–2.19 Å
   Cl: 1 Li at 2.57 Å, 3 Pr at 2.92 Å
   O: 1 to 2 Ta at 1.95–2.19 Å, 0 to 2 Li at 2.00 Å, 0 to 3 Pr at 2.34–2.58 Å
2) Cm, 197.5 Å³ per formula unit, energy above the lowest 74 meV/atom; a = 15.725 Å, b = 3.972 Å, c = 6.777 Å, β = 111.1 °
   Li: 2 O at 1.91 Å, 2 Cl at 2.23 Å
   Pr: 6 O at 2.32–2.67 Å, 3 to 4 Cl at 2.90–3.80 Å
   Ta: 6 O at 1.91–2.31 Å
   Cl: 3 to 4 Pr at 2.90–3.80 Å, 0 to 2 Li at 2.23 Å
   O: 1 to 2 Ta at 1.91–2.31 Å, 0 to 3 Pr at 2.32–2.67 Å, 0 to 1 Li at 1.91 Å
3) Cm, 213.2 Å³ per formula unit, energy above the lowest 110 meV/atom; a = 16.663 Å, b = 3.981 Å, c = 6.716 Å, β = 106.8 °
   Li: 4 O at 1.95–2.06 Å, 1 Cl at 2.35 Å
   Pr: 4 to 5 O at 2.27–2.65 Å, 3 to 4 Cl at 2.76–3.74 Å
   Ta: 6 O at 1.87–2.27 Å
   Cl: 3 to 4 Pr at 2.76–3.74 Å, 0 to 1 Li at 2.35 Å
   O: 1 to 2 Ta at 1.87–2.27 Å, 0 to 2 Li at 1.95–2.06 Å, 0 to 3 Pr at 2.27–2.65 Å


# Crystal structure (calculated, from a machine-learned potential, ±0.05 eV/atom)

C3H8N6O4S
Space group C2/c (No. 15), 176 atoms in the conventional cell
Cell: a = 18.344 Å, b = 8.677 Å, c = 12.579 Å, β = 130.62 °
H ×8 at 0.7799 0.5882 0.2323; neighbours 1 N at 1.03 Å
>>>

Immature forages are incredibly palatable, and you would think that a high-protein immature pasture would easily meet the nutritional needs of the herd. One of the problems of these “washy” grasses is dry matter (DM) content. In fact, some moisture levels in early spring forages can be as high as 80%. This means that every time a cow takes a bite of grass, she consumes only 20% DM. If a 1,300-pound lactating cow needs to consume 26 pounds of DM daily, then she must eat approximately 130 pounds of grass from sunup to sundown. The problem is: Her rumen will fill between 100 and 125 pounds. So she can’t meet her energy needs because she’s “full.” This creates compounding problems. She doesn’t feel satisfied and is in a negative energy balance, which doesn’t bode well for her attitude or nutrient needs.

The negative energy balance has consequences on her body condition as well as her ability to metabolize the high-protein grass she’s consuming. Crude protein levels may be elevated, but don’t use this value as the single benchmark for pasture quality. In fact, most of the protein in these lush pastures is in the rumen-degradable form. If energy needs aren’t met and protein is overconsumed, the rumen microbes will break down this protein, resulting in a carbon skeleton for energy and free ammonia. This ammonia is absorbed across the rumen wall and into the bloodstream, often referred to as blood urea nitrogen (BUN). Evidence exists that elevated BUN levels negatively impact embryonic survivability. Additionally, more energy is spent metabolically for the cow to get rid of the excess nitrogen in her system, compounding the energetic problem. Big picture: Make sure that daily energy intake is adequate before worrying about protein levels in the pasture.


An easy solution to all these problems is to increase the energy density of the diet by feeding grains or supplementing with hay or other stored forages. But doesn’t this defeat the purpose of slashing our feed bills? Opportunity exists in prebiotic technologies that can improve forage utilization and digestibility by directly feeding the good bacteria and fungi in the rumen. Stimulating the rumen fungi with prebiotic supplement products allows for greater degradation of forage and greater surface area for energy-harvesting bacteria to attach. Prebiotic-stimulated bacteria also generate more volatile fatty acids (VFA), which can bridge the gap of energy requirements. If a prebiotic can improve digestibility of forage by 17%, resulting in 16% more VFA production, the cow can meet her energetic needs to combat the concerns with current pasture DM and protein levels. Toss in the fact that 70% of the immune system resides in the gut, and you can imagine the positive health associations of feeding prebiotics. Healthier cattle partition more nutrients toward reproduction and have fewer vet bills, generating more profitability for you.

The piece is interrupted here by simulation data:
____________
## Crystal structures of Cu6Y4O15 (computed, machine-learned potential, ±7 meV/atom)

A) P2_12_12_1, 382.5 Å³ per formula unit, energy above the lowest 284 meV/atom
   Y: 6 to 7 O at 2.17–2.49 Å
   Cu: 3 to 4 O at 1.73–1.92 Å
   O: 1 to 3 Cu at 1.73–1.92 Å, 0 to 2 Y at 2.17–2.49 Å
B) P2_1, 298.1 Å³ per formula unit, energy above the lowest 0 meV/atom
   Y: 6 to 8 O at 2.12–3.06 Å
   Cu: 4 O at 1.78–1.90 Å
   O: 1 to 2 Cu at 1.78–1.90 Å, 1 to 3 Y at 2.12–3.06 Å

---

## Crystal structures of Cu7Hg6 (±8 kJ/mol)

1) P1, 211.1 Å³ per formula unit, energy above the lowest 78.8 kJ/mol; a = 6.846 Å, b = 7.006 Å, c = 9.613 Å, α = 94.9 °, β = 109.0 °, γ = 101.1 °
   Cu: 3 to 12 Cu at 2.45–3.22 Å, 0 to 7 Hg at 2.64–3.25 Å
   Hg: 2 to 8 Cu at 2.64–3.25 Å, 5 to 8 Hg at 2.77–3.27 Å

2) R-3m, 204.3 Å³ per formula unit, energy above the lowest 0.0 kJ/mol; a = 13.284 Å, c = 8.023 Å
   Cu: 6 to 12 Cu at 2.49–2.72 Å, 0 to 6 Hg at 2.75–2.94 Å
   Hg: 6 Cu at 2.75–2.94 Å, 5 Hg at 2.78–3.16 Å

---

## Crystal structures of Cu7Mn11O24 (±30 kJ/mol)

1) P1, 429.6 Å³ per formula unit, energy above the lowest 0.0 kJ/mol; a = 5.951 Å, b = 8.146 Å, c = 10.058 Å, α = 66.1 °, β = 75.7 °, γ = 89.8 °
   Mn: 6 O at 1.86–2.17 Å
   Cu: 4 to 6 O at 1.94–2.25 Å
   O: 2 to 3 Mn at 1.86–2.17 Å, 1 to 2 Cu at 1.94–2.25 Å

2) P-1, 427.8 Å³ per formula unit, energy above the lowest 1.2 kJ/mol; a = 5.941 Å, b = 8.169 Å, c = 10.070 Å, α = 113.8 °, β = 105.4 °, γ = 90.3 °
   Mn: 6 O at 1.86–2.16 Å
   Cu: 4 to 6 O at 1.96–2.23 Å
   O: 2 to 3 Mn at 1.86–2.16 Å, 1 to 2 Cu at 1.96–2.23 Å

---

## Crystal structures of Cu8O (±7 meV/atom)

a) P2/m, 103.5 Å³ per formula unit, energy above the lowest 0 meV/atom; a = 4.254 Å, b = 5.349 Å, c = 4.549 Å, β = 90.4 °
   Cu (0.772, 0.000, 0.349): 1 O at 1.96 Å, 7 Cu at 2.37–2.68 Å
   Cu (0.754, 0.500, 0.335): 12 Cu at 2.50–2.68 Å
   Cu (0.238, 0.728, 0.182): 1 O at 2.01 Å, 8 Cu at 2.44–2.65 Å
   O (0.500, 0.000, 0.000): 6 Cu at 1.96–2.01 Å

b) Cmmm, 104.6 Å³ per formula unit, energy above the lowest 14 meV/atom; a = 6.172 Å, b = 6.202 Å, c = 5.464 Å
   Cu (0.792, 0.000, 0.000): 13 Cu at 2.49–3.14 Å
   Cu (0.812, 0.000, 0.500): 1 O at 1.92 Å, 7 Cu at 2.32–2.73 Å
   Cu (0.500, 0.221, 0.773): 1 O at 2.03 Å, 7 Cu at 2.48–2.58 Å
   O (0.500, 0.000, 0.500): 6 Cu at 1.92–2.03 Å

* * *

# Average Li voltages between lowest structures, 0 K (computed, machine-learned potential)

CuV2P3O12: step CuV2P3O12 to Li2CuV2P3O12; Li per unit of it 0 to 2; voltage against Li metal 3.56 V; ± 0.14 V. Cu2Fe3NbP6O24: step Cu2Fe3NbP6O24 to Li4Cu2Fe3NbP6O24; Li per unit of it 0 to 4; voltage against Li metal 3.28 V; ± 0.14 V. Cu2La7O14: step LiCu2La7O14 to Li3Cu4La14O28; Li per unit of it 1 to 1.5; voltage against Li metal 3.95 V; ± 0.3 V.

* * *

Crystal structures (computed, ±0.07 eV/atom)

CaP2O8
Space group P2_1/c (No. 14), 44 atoms in the conventional cell
Cell: a = 7.435 Å, b = 12.643 Å, c = 8.562 Å, β = 124.70 °
Ca ×4 at 0.1546 0.1122 0.9796; neighbours 7 O at 2.27–2.69 Å
P ×4 at 0.6923 0.9968 0.3070; neighbours 4 O at 1.48–1.61 Å
P ×4 at 0.0396 0.1087 0.3216; neighbours 4 O at 1.47–1.59 Å
O ×4 at 0.7908 0.9751 0.5258; neighbours 2 P at 1.59 Å
O ×4 at 0.7516 0.9093 0.2297; neighbours 1 P at 1.48 Å, 1 Ca at 2.28 Å
O ×4 at 0.4625 0.0293 0.2148; neighbours 1 P at 1.48 Å, 1 Ca at 2.27 Å
O ×4 at 0.8290 0.1005 0.3265; neighbours 2 P at 1.59–1.61 Å
O ×4 at 0.9881 0.0669 0.1366; neighbours 1 P at 1.50 Å, 2 Ca at 2.36–2.46 Å
____________

Finally, grass tetany and other mineral imbalances are of concern for most producers. These concerns are alleviated by mineral supplementation strategies, but keep in mind that not all minerals are created equal. Bioavailability differs between inorganic sources such as sulfates and oxides when compared to organic sources of trace minerals. Research has proven that zinc, copper and manganese are related to herd health and reproductive success in both females and bulls. Consequently, our goal is to ensure the entire herd is supplied with highly available sources of these trace minerals. Luckily, producers can kill two birds with one stone by providing powerful prebiotics in highly available vitamin/mineral supplements. The impact of delivering a prebiotic that can improve grass utilization and gut health on a premium vitamin and mineral program provides a convenient opportunity to maximize profitability.

We ask a lot of our herd to breed back in time when nutritional requirements are highest. You think you’re doing a service to your cows by turning them out on lush pastures, but never assume that the grass is always greener on the other side. In fact, I challenge producers to think outside the norm and consider prebiotic use in a vitamin and mineral supplementation program to maximize their reproductive success and remain profitable this upcoming production year.